Input:
+++
Relaxed crystal structure (calculated, ±0.7 kcal/mol per atom)

Na3MgTaSi2SO12
Space group Cc (No. 9), 80 atoms in the conventional cell
Cell: a = 15.238 Å, b = 8.894 Å, c = 9.031 Å, β = 126.26 °
Na ×4; neighbours 8 O at 2.33–2.96 Å
Na ×4; neighbours 7 O at 2.33–2.81 Å
Na ×4; neighbours 6 O at 2.38–2.76 Å
Mg ×4; neighbours 6 O at 1.91–2.21 Å
Ta ×4; neighbours 6 O at 1.91–2.13 Å
Si ×4; neighbours 4 O at 1.58–1.71 Å
Si ×4; neighbours 4 O at 1.56–1.69 Å
S ×4; neighbours 4 O at 1.43–1.51 Å
O ×4; neighbours 1 S at 1.43 Å, 1 Mg at 2.14 Å
O ×4; neighbours 1 Si at 1.58 Å, 1 Mg at 2.00 Å, 3 Na at 2.33–2.83 Å
O ×4; neighbours 1 Si at 1.56 Å, 1 Mg at 1.91 Å, 1 Na at 2.36 Å
O ×4; neighbours 1 Si at 1.69 Å, 1 Ta at 1.91 Å, 1 Na at 2.40 Å
O ×4; neighbours 1 Si at 1.71 Å, 1 Ta at 1.93 Å, 2 Na at 2.43–2.96 Å
O ×4; neighbours 1 S at 1.50 Å, 1 Ta at 2.01 Å
O ×4; neighbours 1 Si at 1.61 Å, 1 Mg at 2.05 Å, 3 Na at 2.33–2.38 Å
O ×4; neighbours 1 Si at 1.58 Å, 1 Mg at 2.04 Å, 3 Na at 2.38–2.59 Å
O ×4; neighbours 1 S at 1.44 Å, 1 Mg at 2.21 Å, 2 Na at 2.47–2.88 Å
O ×4; neighbours 1 S at 1.51 Å, 1 Ta at 2.13 Å, 2 Na at 2.52 Å
O ×4; neighbours 1 Si at 1.65 Å, 1 Ta at 1.99 Å, 2 Na at 2.45–2.76 Å
O ×4; neighbours 1 Si at 1.66 Å, 1 Ta at 1.95 Å, 2 Na at 2.46–2.55 Å
Volume 246.7 Å³ per formula unit, formation energy -1191 kcal/mol

Relaxed crystal structures (±0.05 eV per atom)

K2PtCl4
Space group P4/mmm (No. 123), 7 atoms in the conventional cell
Cell: a = 6.944 Å, c = 4.056 Å
K ×2; neighbours 8 Cl at 3.19 Å
Pt ×1; neighbours 4 Cl at 2.31 Å
Cl ×4; neighbours 1 Pt at 2.31 Å, 4 K at 3.19 Å
Volume 195.6 Å³ per formula unit, formation energy -10.83 eV per formula unit
Same arrangement of atoms: Cs2PdCl4, Rb2PdCl4, K2PtBr4

CoH2P2O7
Space group P2_1/c (No. 14), 96 atoms in the conventional cell
Cell: a = 9.188 Å, b = 12.749 Å, c = 9.536 Å, β = 105.10 °
Co ×4; neighbours 6 O at 2.05–2.14 Å
Co ×4; neighbours 6 O at 1.96–2.21 Å
P ×4; neighbours 4 O at 1.49–1.61 Å
P ×4; neighbours 4 O at 1.48–1.60 Å
P ×4; neighbours 4 O at 1.50–1.57 Å
P ×4; neighbours 4 O at 1.50–1.58 Å
H ×4; neighbours 1 O at 0.99 Å
H ×4; neighbours 1 O at 0.99 Å
H ×4; neighbours 1 O at 0.99 Å
H ×4; neighbours 1 O at 0.97 Å
O ×4; neighbours 1 P at 1.51 Å, 2 Co at 2.06–2.21 Å
O ×4; neighbours 1 P at 1.51 Å, 2 Co at 2.05–2.14 Å
O ×4; neighbours 2 P at 1.58–1.61 Å
O ×4; neighbours 1 P at 1.51 Å, 2 Co at 2.05–2.11 Å
O ×4; neighbours 1 P at 1.51 Å, 2 Co at 2.08–2.11 Å
O ×4; neighbours 1 P at 1.48 Å, 1 Co at 1.96 Å
O ×4; neighbours 1 P at 1.49 Å, 1 Co at 2.04 Å
O ×4; neighbours 1 P at 1.50 Å, 1 Co at 2.10 Å
O ×4; neighbours 1 H at 0.99 Å, 1 P at 1.54 Å
O ×4; neighbours 1 P at 1.50 Å, 1 Co at 2.14 Å
O ×4; neighbours 1 H at 0.99 Å, 1 P at 1.55 Å
O ×4; neighbours 2 P at 1.57–1.60 Å
O ×4; neighbours 1 H at 0.99 Å, 1 P at 1.57 Å
O ×4; neighbours 1 H at 0.97 Å, 1 P at 1.55 Å
Volume 134.8 Å³ per formula unit, formation energy -23.91 eV per formula unit

CsNiCl3
Space group P6_3/mmc (No. 194), 10 atoms in the conventional cell
Cell: a = 7.084 Å, c = 5.883 Å
Cs ×2; neighbours 12 Cl at 3.55–3.67 Å
Ni ×2; neighbours 6 Cl at 2.40 Å
Cl ×6; neighbours 2 Ni at 2.40 Å, 4 Cs at 3.55–3.67 Å
Volume 127.9 Å³ per formula unit, formation energy -8.25 eV per formula unit
Same arrangement of atoms: RbScBr3, CsCoCl3, RbCoCl3, CsScBr3

YbCuAl
Space group P-62m (No. 189), 9 atoms in the conventional cell
Cell: a = 6.955 Å, c = 4.041 Å
Yb ×3; neighbours 5 Cu at 2.90 Å, 6 Al at 3.15–3.23 Å, 6 Yb at 3.62–4.04 Å
+++

To do:
How many lines above contain "P6_3"?

Result:
1